[Material]
____________
**Tautomers, computed (gas phase, 298.15 K, machine-learned potential, ±0.3 kcal/mol)**

{"tautomer_a": "SC=CC1CC1", "tautomer_b": "S=CCC1CC1", "delta_h_a_to_b_kcal_per_mol": 1.6, "delta_g_a_to_b_kcal_per_mol": 1.5, "b_at_equilibrium": 7}

-----

Bond dissociation enthalpies, computed (gas phase, 298.15 K, some bonds left out, ±0.02 eV)

Cc1cccnn1:

bond: radicals formed, bond dissociation enthalpy (eV)
- C-H: Cc1c[c]cnn1 + [H] (hydrogen atom), 4.818
- C-H: Cc1[c]ccnn1 + [H] (hydrogen atom), 4.793
- C-H: Cc1cc[c]nn1 + [H] (hydrogen atom), 4.716
- C-C: [CH3] (methyl radical) + [c]1cccnn1, 4.406
- C-H: [CH2]c1cccnn1 + [H] (hydrogen atom), 3.983

N#Cc1ccc(N2CCCO2)cc1:

- C-C: [C]#N + [c]1ccc(N2CCCO2)cc1, 5.883
- C-H: N#Cc1[c]cc(N2CCCO2)cc1 + [H] (hydrogen atom), 4.958
- C-H: N#Cc1c[c]c(N2CCCO2)cc1 + [H] (hydrogen atom), 4.888
- C-H: N#Cc1ccc(N2C[CH]CO2)cc1 + [H] (hydrogen atom), 4.312
- C-H: N#Cc1ccc(N2CC[CH]O2)cc1 + [H] (hydrogen atom), 4.130
- C-H: N#Cc1ccc(N2[CH]CCO2)cc1 + [H] (hydrogen atom), 3.994
- C-N: N#Cc1cc[c]cc1 + C1C[N]OC1, 3.522

NCC1C(S)C1S(=O)(=O)Nc1c[nH]c(F)c1:

- C-F: NCC1C(S)C1S(=O)(=O)Nc1c[c][nH]c1 + [F] (fluorine atom), 5.594
- C-H: NCC1C(S)C1S(=O)(=O)Nc1[c]c(F)[nH]c1 + [H] (hydrogen atom), 5.271
- C-H: NCC1C(S)C1S(=O)(=O)Nc1[c][nH]c(F)c1 + [H] (hydrogen atom), 4.989
- C-N: [NH]S(=O)(=O)C1C(S)C1CN + Fc1c[c]c[nH]1, 4.779
- C-H: NCC1[C](S(=O)(=O)Nc2c[nH]c(F)c2)C1S + [H] (hydrogen atom), 4.697
- C-H: NC[C]1C(S)C1S(=O)(=O)Nc1c[nH]c(F)c1 + [H] (hydrogen atom), 4.559
- C-H: NCC1[C](S)C1S(=O)(=O)Nc1c[nH]c(F)c1 + [H] (hydrogen atom), 4.414
- N-H: [NH]CC1C(S)C1S(=O)(=O)Nc1c[nH]c(F)c1 + [H] (hydrogen atom), 4.346
- C-C: [CH2]N + O=S(=O)(Nc1c[nH]c(F)c1)C1[CH]C1S, 4.040
- C-H: N[CH]C1C(S)C1S(=O)(=O)Nc1c[nH]c(F)c1 + [H] (hydrogen atom), 4.023
- N-H: NCC1C(S)C1S(=O)(=O)[N]c1c[nH]c(F)c1 + [H] (hydrogen atom), 3.750
- C-N: [NH2] (amino radical) + [CH2]C1C(S)C1S(=O)(=O)Nc1c[nH]c(F)c1, 3.712
- S-H: NCC1C([S])C1S(=O)(=O)Nc1c[nH]c(F)c1 + [H] (hydrogen atom), 3.678
- C-S: NCC1[CH]C1S + O=[S](=O)Nc1c[nH]c(F)c1, 3.653
- C-S: NCC1[CH]C1S(=O)(=O)Nc1c[nH]c(F)c1 + [SH] (sulfanyl radical), 3.607
- N-H: NCC1C(S)C1S(=O)(=O)NC1=C[N]C(F)=C1 + [H] (hydrogen atom), 3.532
- N-S: NCC1C(S)C1[S](=O)=O + [NH]c1c[nH]c(F)c1, 2.700

CC1CC2CCNCC12:

- C-H: CC1[CH]C2CCNCC12 + [H] (hydrogen atom), 4.413
- C-H: [CH2]C1CC2CCNCC12 + [H] (hydrogen atom), 4.406
- C-H: CC1CC2CCNC[C]12 + [H] (hydrogen atom), 4.343
- C-H: C[C]1CC2CCNCC12 + [H] (hydrogen atom), 4.294
- C-H: CC1C[C]2CCNCC21 + [H] (hydrogen atom), 4.284
- C-H: CC1CC2[CH]CNCC12 + [H] (hydrogen atom), 4.263
- N-H: CC1CC2CC[N]CC12 + [H] (hydrogen atom), 4.116
- C-H: CC1CC2C[CH]NCC12 + [H] (hydrogen atom), 4.008
- C-C: [CH3] (methyl radical) + [CH]1CC2CCNCC12, 3.988
- C-H: CC1CC2CCN[CH]C12 + [H] (hydrogen atom), 3.900

CSc1nc(S(C)(=O)=O)co1:

- C-H: CSc1nc(S(C)(=O)=O)[c]o1 + [H] (hydrogen atom), 5.371
- C-H: [CH2]S(=O)(=O)c1coc(SC)n1 + [H] (hydrogen atom), 4.545
- C-H: [CH2]Sc1nc(S(C)(=O)=O)co1 + [H] (hydrogen atom), 4.191
- C-S: C[S] + CS(=O)(=O)c1co[c]n1, 4.143
- C-S: CSc1n[c]co1 + C[S](=O)=O, 3.748
- C-S: CSc1nc([S](=O)=O)co1 + [CH3] (methyl radical), 3.206
- C-S: [CH3] (methyl radical) + CS(=O)(=O)c1coc([S])n1, 3.079

Cc1cncn1C(F)F:

- C-F: Cc1cncn1[CH]F + [F] (fluorine atom), 5.159
- C-H: Cc1[c]ncn1C(F)F + [H] (hydrogen atom), 5.114
- C-H: Cc1cn[c]n1C(F)F + [H] (hydrogen atom), 5.043
- C-C: [CH3] (methyl radical) + FC(F)n1[c]cnc1, 4.910
- C-H: Cc1cncn1[C](F)F + [H] (hydrogen atom), 4.439
____________

[Request]
Count the lines before this that hold "machine-learned".

[Reply]
1

More Than 100 Pilgrims Cross the Andes in a Show of Love for the Virgin Mary
Father Emmanuel Tropini, vicar of the St. Rose of Lima Parish in Villaguay, Argentina, joined the more than 100 youths in a great demonstration of love for the Virgin Mary.

With the theme “Pilgrim of the Andes, lift up your gaze,” more than 110 youths began the trek known as the Crusade for Mary on Jan. 16 starting out from Mendoza, Argentina, and hiking 415 kilometers (260 miles) over the Andes to arrive on Feb. 2 at Bellavista Shrine on the other side of the mountains in metro Santiago, Chile.
The initiative is coordinated by the young men in the Schoenstatt Movement, including priests and seminarians. Youths from Argentina, Paraguay, Brazil, and Chile also participated, as well as a seminarian from Mexico and another from Switzerland.
Father Emmanuel Tropini, vicar of the St. Rose of Lima Parish in Villaguay, Argentina, joined the more than 100 youths in a great demonstration of love for the Virgin Mary, crossing on foot the Andes Mountains in a pilgrimage.
In comments on the Mirador Entre Rios portal, the priest recalled their passage by Mount Aconcagua, the highest peak in the mountain range with “all its wonderful magnitude” and the landscape, “which remains in each of us in an unforgettable way, surprising us at every step by the message of creation.”
“All this reveals to us the importance of knowing our country through its beauties and from our faith,” the priest said. “This challenge of the pilgrimage and its route also fill our souls.”
There were 110 youths on the pilgrimage who made the journey “strengthened by faith, prayers, and also the interchange that this type of event brings about at the places where a break is taken to recharge and continue.”
“It’s a very enriching experience from the spiritual and human point of view,” he said.
“It’s a grace from God that we must interpret as an opportunity to think about over and over again. We walked surrounded by imposing sights and creation shows us how small we are,” the priest noted.
“However, we must think about how much each one of us can do, along with others, to change and engender empathy that allows us to look with the desire to help to bring the word of the Creator to those who feel discouraged in this complex world,” Father Tropini said.
Regarding the theme of the pilgrimage, the priest explained that it was about “raising our gaze to heavenly things, to the things of God, so as to not dwell on earthly realities but with faith, hope, and ideals. Something that we work on a lot are values and aspiration to the great things in life. Not settling for small things but fighting for the convictions that are related to all this.”
In addition to “the way the landscape refreshes” the soul, the parochial vicar appreciated being in the midst of the mountains because it “puts us in the position to understand that we are a small speck in the grand creation.”
Tropini also mentioned the difficulties of the journey. “We went through different moments and circumstances where the trek gets very hard, with an average of about 25 kilometers (15 miles) per day,” he explained.
“With the sun, blisters on the feet, and some pain it gets complicated and even uncomfortable,” he added. “It’s very cold, without snow on the route, but there is some higher up in the mountains.” (It is now summer in the southern hemisphere.)
There was a climate “of contagious joy,” due to the number of young people who “participated a lot in prayer, singing, and daily Mass,” the priest shared.
“There was a spiritual atmosphere, but we also played the guitar, and since there are kids from other countries, they talked about soccer and they observed their local customs, some that we know and others that we’re learning about in the daily interchange, in an atmosphere of wonderful communion,” he recounted.
At the last stop before arriving at Bellavista, Argentine pilgrim Tomás Ugarte gave his testimony on social media: “I am counting the kilometers to get there, my heart starts pounding, you can begin to sense the Bellavista Shrine is there; [I’m] very happy there’s no more to go.”
Vicente, a young Chilean, was thankful for the “very great” affection they experienced during this time together. “Thanking the Blessed Mother for what this crusade has been like and to meet Jesus, with this tremendous energy and love for God that we have,” he commented.
Matías Estigarribia from Paraguay shared: “Excited, happy to arrive after much suffering, wanting to arrive and give to the Blessed Mother all the sacrifice and dedication that we made during these days.”
When they reached the doors of the shrine, the “crusaders” sang and waved the flags of their countries.
History of the Crusade for Mary
The pilgrimage has its origin in an international meeting of the Boys’ Youth of the Schoenstatt Movement, which was held in 1999 in Bellavista, Chile.
As an activity prior to the gathering, there was a pilgrimage on foot that started from the shrine in Mendoza and crossed the Andes mountain range through Christ the Redeemer pass.
The purpose was to symbolize the magnitude of the event that they were about to celebrate, with the particular stamp of the Boys’ Youth, and covering the route that the troops of Generals José de San Martín and Bernardo O’Higgins made in their struggle for the independence of their nations from colonial Spain.
The future Pope Benedict XVI, Cardinal Joseph Ratzinger, visited the Schoenstatt Movement’s Bellavista Shrine in 1988.
- Keywords:
- virgin mary